Leonardo Da Vinci Academy offers exceptional elementary programs for children in their formative years which serve as a foundation for lifelong learning. LDVA’s unique and well-rounded programs aim to instil a love of learning and challenge students to develop their whole potential in a manner inspired by Leonardo Da Vinci and Maria Montessori.

From Grades 1 to 8 LDVA’s dedicated professionals employ proven methods and our unique Da Vincian approach to learning. A principle goal of LDVA is to encourage a love of learning. The Academy promotes the development of independent thinking skills and helps students realize their whole potential. This is accomplished through a well-balanced curriculum of studies in Sciences, Arts, and Humanities while meeting individual needs. A rich extra-curricular program of diverse clubs, out of class activities, and sports. This serves to further enhance leaning, develop real life skills and responsibility, contribute to a healthy social life and strong school spirit. Enriched current Ontario Ministry of Education guidelines are adapted in core subject areas for all elementary grades. Areas of study include: Language Arts/English, Mathematics, Science, French, Italian, Physical & Health Education, Social Studies, History & Geography, Religion, Arts and Music. The school program is further enriched by a variety of meaningful excursions at all levels
Leonardo Da Vinci Academy’s approach to education is rooted in the analog world which helps to mitigate the harmful effects of excessive exposure to digital screens. This serves as an essential counter-balance to the modern age of digital technology where reality is being increasingly obscured by virtual realities. Because children learn by doing, a child’s mental and physical development can be seriously compromised by distractions from reality based learning especially during their formative years. Analog based activities include cursive writing, whole body movement, time spent in nature, sports, playing instruments, in-person interaction, task oriented work and the arts. These inspire creativity, whole brain thinking and help foster self-awareness.
Analog based learning is the key to connecting ‘digital natives’ (today’s children) to their human nature and help ground them in the real world. The development of a child’s full potential, social skills, and individuality are crucial goals of LDVA . As personified by Leonardo da Vinci and espoused by Maria Montessori this can only be achieved in an environment like LDVA that enables an individual’s connection to the real world.
In 2007 a decision was taken to extend the Montessori methodology into the Primary Grades (Grades 1 to 3). The resulting Lower Elementary Montessori program is a natural progression for our preschool graduates. The primary years are critical to establishing a love of learning, independence, and self-confidence (fundamentals to the Montessori classroom that are in keeping with the Academy’s objectives). The Montessori approach is in perfect harmony with the Academy’s “Thinking Like Leonardo” philosophy. Graduates of our Lower Elementary program are very well prepared to make the transition into LDVA’s more traditional Grade 4 program. The Lower Elementary Montessori program is a accredited by CCMA -the Canadian Council of Montessori Administrators. The Ontario curriculum is covered through a variety of creative activities that inspire interest, minimize boredom, and promote good work habits. In a Montessori classroom children of various ages are encouraged to work independently at their own level of interest and ability. Actively engaged in their individualized work, the children learn how to set goals, manage their time, organize projects, and use resources. In addition to employing advanced Montessori materials, students read and discuss books and express themselves through art, music, drama and poetry. Reading and Creative Writing are daily activities. The program is also enriched with physical education, field trips and specialty teachers including French, Italian, and Music. The objective is to nurture a healthy foundation that will serve as a stepping stone to further learning. Each child is encouraged to become a confident, independent, and self-directed learner who is prepared for life not just to write tests.


The Upper Elementary program at Leonardo Da Vinci Academy includes Grades 4 to 8. Children who complete the Lower Elementary Montessori program will be very well prepared to make the transition into LDVA’s more traditional Grade 4 program. Grade 4 is a transition year when students are exposed to a more traditional program of studies and methodology. Homework, tests, timetables, computers, and texbooks are introduced and incorporated formally into the learning process. In Grades Seven and Eight students are exposed to formal exams in preparation for High School. Student studies in Upper Elementary encompass a weekly timetable of different subjects including: English/Language Arts, Mathematics, Science, French, Italian, Art, Social Studies or Geography/History, Music, Physical & Health Education and Religion/Family Studies. In addition to a core home form teacher, students will also have other specialist teachers for some of the subjects.
Italian Studies: The Academy’s unique Italian Studies program provides both intellectual and cultural enrichment for students at all levels. The study of the language of the Renaissance is a valuable background for careers in Music, Fine Art, Modern Languages, Architecture, Design, Linguistics, and International Affairs. On August of 2005, LDVA received official recognition from the Italian government. As a result, qualifying graduates of the Academy may apply for a certificate of equivalency for Italian secondary schools.
Religion: LDVA is registered with the Ontario Ministry of Education as an independent Roman Catholic elementary school. Students at all grade levels are introduced to Religion through the Gospel and other readings from the Bible. These are supplemented with exercises from Canadian Catechetical texts and related activities. The goal is to heighten spiritual awareness while preparing eligible students for the sacraments of Holy Communion and Confirmation. The school’s Chaplain, a Catholic priest, serves as a valuable resource to staff and students.
Enriching extra-curricuar activities and meaningful excursions complement and re-inforce the classroom learning. Students are given many ongoing opportunities to develop time management, public speaking, and “Thinking Like Leonardo” skills.
At all levels and across the curriculum, students at LDVA are encouraged to:
- experience with all their senses
- learn from their mistakes and persevere
- be curious and open minded and ask meaningful questions
- exercise and balance their creative and logical sides
- cultivate & appreciate their physical nature
- develop a deep appreciation for their connection with each other and the real world
- a willingness to embrace paradox, uncertainty and ambiguity
For more information please visit the page: THINKING LIKE LEONARDO
For information on application procedures and tuition schedules click on on of the following link:

**Request**
Which lines further on have "numbered" in them? List them unchanged.

**Material**
'''
Conformers (calculated, gas phase, atoms numbered as in the SMILES, hydrogens last, ±0.004 eV)

CS[C@H]1CCCC[C@H]1C(C)(C)C

conformer	shape	energy above the lowest (eV)
1	C1-S2-C3-C4 75°; C7-C8-C9-C10 165°; S2 on C3 axial; C9 on C8 equatorial	0.000
2	C1-S2-C3-C4 62°; C7-C8-C9-C10 166°; S2 on C3 axial; C9 on C8 equatorial	0.000
3	C1-S2-C3-C4 133°; C7-C8-C9-C10 -70°; S2 on C3 axial; C9 on C8 equatorial	0.073
4	C1-S2-C3-C4 -54°; C7-C8-C9-C10 46°; S2 on C3 axial; C9 on C8 equatorial	0.198

CC(=O)N[C@H]1CCCN(/C=N/c2nnn(C(N)=O)n2)C1

conformer	shape	energy above the lowest (eV)
1	C1-C2-N4-C5 173°; C2-N4-C5-C6 172°; C8-N9-C10-N11 -11°; C10-N11-C12-N13 -26°; N14-N15-C16-N17 -179°	0.000
2	C1-C2-N4-C5 -179°; C2-N4-C5-C6 164°; C8-N9-C10-N11 2°; C10-N11-C12-N13 -7°; N14-N15-C16-N17 -179°	0.085
3	C1-C2-N4-C5 -178°; C2-N4-C5-C6 164°; C8-N9-C10-N11 3°; C10-N11-C12-N13 -7°; N14-N15-C16-N17 -1°	0.115
4	C1-C2-N4-C5 -177°; C2-N4-C5-C6 162°; C8-N9-C10-N11 2°; C10-N11-C12-N13 164°; N14-N15-C16-N17 0°	0.122
5	C1-C2-N4-C5 176°; C2-N4-C5-C6 152°; C8-N9-C10-N11 173°; C10-N11-C12-N13 4°; N14-N15-C16-N17 -179°	0.135

OCOCCCl

conformer	shape	energy above the lowest (eV)
1	H7-O1-C2-O3 66°; O1-C2-O3-C4 69°; C2-O3-C4-C5 -179°; O3-C4-C5-Cl6 -178°	0.000
2	H7-O1-C2-O3 -62°; O1-C2-O3-C4 -68°; C2-O3-C4-C5 175°; O3-C4-C5-Cl6 -70°	0.011
3	H7-O1-C2-O3 66°; O1-C2-O3-C4 68°; C2-O3-C4-C5 175°; O3-C4-C5-Cl6 -68°	0.011
4	H7-O1-C2-O3 -69°; O1-C2-O3-C4 -72°; C2-O3-C4-C5 89°; O3-C4-C5-Cl6 174°	0.013
5	H7-O1-C2-O3 -64°; O1-C2-O3-C4 -70°; C2-O3-C4-C5 -92°; O3-C4-C5-Cl6 -179°	0.029

CC(=O)n1ncc(NS(=O)(=O)c2ncc(P(C)C)[nH]2)n1

conformer	shape	energy above the lowest (eV)
1	C1-C2-N4-N5 -179°; C6-C7-N8-S9 -63°; C7-N8-S9-O10 -168°; N8-S9-C12-N13 -70°; C14-C15-P16-C17 -14°	0.000
2	C1-C2-N4-N5 -1°; C6-C7-N8-S9 40°; C7-N8-S9-O10 177°; N8-S9-C12-N13 -66°; C14-C15-P16-C17 -126°	0.017
3	C1-C2-N4-N5 -178°; C6-C7-N8-S9 -46°; C7-N8-S9-O10 -175°; N8-S9-C12-N13 -60°; C14-C15-P16-C17 -60°	0.022
4	C1-C2-N4-N5 -179°; C6-C7-N8-S9 -31°; C7-N8-S9-O10 47°; N8-S9-C12-N13 64°; C14-C15-P16-C17 -23°	0.065
5	C1-C2-N4-N5 -178°; C6-C7-N8-S9 -178°; C7-N8-S9-O10 -171°; N8-S9-C12-N13 -52°; C14-C15-P16-C17 -121°	0.101
'''

**Reply**
Conformers (calculated, gas phase, atoms numbered as in the SMILES, hydrogens last, ±0.004 eV)